Dr. Hessam Ghamari has long been interested in evidence-based healthcare design. In recent years, his research focus has shifted specifically to wayfinding, or the ability to find one’s way without getting lost. First-time visitors to large public organizations such as hospitals, airports, schools and shopping centers often face wayfinding challenges, and these can be magnified in healthcare settings by adding to a visitor’s heightened levels of anxiety and stress.
As an assistant professor of interior design in the Department of Applied Design at Appalachian State University, Ghamari knew that wayfinding had become a hot topic in healthcare design, and he saw an opportunity to make a difference locally. He contacted Watauga Medical Center about conducting a wayfinding study on the premises, with the goal of using his findings to improve the current layout and design of public spaces. To do this, Ghamari aimed to identify elements of the designed environment that attracted eye fixation during wayfinding, and objectively track eye moments and fixation as participants navigated through the hospital setting using a special tracking device called the EyeGuide®.
A strong advocate of hands-on learning as a method to help students identify areas of interest and explore careers, Ghamari also saw a perfect educational opportunity.
“During my mentorship of undergraduate students I have witnessed many students discover their passion for research and continue on to graduate studies and/or apply evidence-based design to their work,” he said. “I believe exposure to research can assist students in finding their path after graduation.”
He reached out to a few of his star students to act as research assistants. Several jumped at the chance, and he quickly formed a small team to assist with the project. He felt it was important to include students in this study specifically because of its unique balance between science and interior design.
“People talk about design from their experience; there are a lot of studies where they look at behavioral aspects of people, but some of that might be subjective,” he said. “I think scientific methods, if you use them in the right way, can be wonderful tools to figure out human interaction with the environment.”
One of his research assistants was interior design major Sarah Dickert, who will graduate in May of 2017. She was intrigued by the opportunity.
“Before this project, I hadn’t been exposed to much healthcare design,” she said. “It was the perfect opportunity to learn more while contributing to research.”
Eva Clauss, a technical assistant and also a senior interior design major, concurred. “The opportunity to participate in a project like this is rare for an undergrad,” she remarked.
Dickert and Clauss, along with three other undergraduates, worked with Ghamari on various aspects of the project.
“I was part of the team that conducted studies with volunteers, Dickert said. “We used the eye tracking device to evaluate what visual cues people look for when navigating the hospital and the level of difficulty in doing so in the process.”
The study followed 24 participants of various ages and genders as they navigated five different routes in the medical center. Based on his previous research, Ghamari hypothesized that signage, as opposed to other interior design elements such as maps, furniture, color and lighting, would be the primary wayfinding tool. He was correct, finding that participant eye fixations focused on signage more than 60% of the time. He also noted that younger participants navigated more quickly than elderly participants, and males were slightly faster than females across all ages.
Clauss, who recorded numerical data for study, saw a whole new world of interior design. “Although I love the creative elements that go into our design projects, I loved being able to focus on the technical, research driven elements that we sometimes take for granted,” she said. “My favorite aspect of this study was learning about something I had never really considered to be part of the major.”
“It is so interesting to learn how people interact with the space and how they navigate it,” Dickert added. “Thinking specifically about times of emergency or stress, it is fascinating to see how architecture and interior design play a role in the public’s experience in a healthcare environment.”
Best of all, Dickert believes this opportunity helped her land an internship this past summer at CallisonRTK, a prestigious design firm in Washington, DC. With this project under her belt, she was a perfect candidate to work in their healthcare studio. Now, she’s considering healthcare design as a career path.
“One thing that has surprised me is that I’ve enjoyed healthcare more than I anticipated,” she shared. “The research was all very hands on and I’ve been able to play several roles in the process thus far.”
Clauss agreed. “I anticipate moving towards healthcare and education design, both of which rely very heavily on the type of findings we gathered” she said. “This experience will definitely give me an advantage in the job market.”
(simulation data from elsewhere)
____________
## Crystal structure (computed, machine-learned potential, ±5 kJ/mol per atom)

### NbCoP
Space group Pnma (No. 62), 12 atoms in the conventional cell
Cell: a = 6.092 Å, b = 3.582 Å, c = 6.968 Å
Nb ×4 at 0.5266 0.7500 0.1716; neighbours 5 P at 2.55–2.59 Å, 6 Co at 2.78–2.84 Å, 6 Nb at 3.00–3.58 Å
Co ×4 at 0.3552 0.2500 0.4380; neighbours 4 P at 2.25–2.34 Å, 2 Co at 2.66 Å, 6 Nb at 2.78–2.84 Å
P ×4 at 0.7763 0.7500 0.8780; neighbours 4 Co at 2.25–2.34 Å, 5 Nb at 2.55–2.59 Å
Volume 38.0 Å³ per formula unit, formation energy -275 kJ/mol


## Crystal structures (±0.05 eV/atom)

### Y3Fe62B14
Space group Im-3m (No. 229), 158 atoms in the conventional cell
Cell: a = 12.130 Å
Y ×6 at 0.0000 0.5000 0.0000; neighbours 20 Fe at 3.03–3.13 Å
Fe ×12 at 0.2500 0.5000 0.0000; neighbours 12 Fe at 2.55–2.87 Å, 2 Y at 3.03 Å
Fe ×16 at 0.1929 0.1929 0.8071; neighbours 1 B at 2.16 Å, 13 Fe at 2.40–2.67 Å
Fe ×48 at 0.1465 0.2876 0.0000; neighbours 3 B at 2.25–2.72 Å, 10 Fe at 2.42–2.87 Å, 1 Y at 3.13 Å
Fe ×48 at 0.3326 0.3326 0.9037; neighbours 11 Fe at 2.34–2.67 Å, 1 Y at 3.10 Å
B ×12 at 0.5000 0.6737 0.5000; neighbours 4 B at 1.85 Å, 4 Fe at 2.25 Å
B ×16 at 0.0902 0.0902 0.9098; neighbours 3 B at 1.85 Å, 7 Fe at 2.16–2.72 Å
Volume 892.3 Å³ per formula unit, formation energy 0.120 eV/atom

---

### BaFe2Si2O7
Space group P2_1/c (No. 14), 48 atoms in the conventional cell
Cell: a = 7.450 Å, b = 13.707 Å, c = 7.039 Å, β = 118.06 °
Ba ×4 at 0.4882 0.6445 0.6931; neighbours 10 O at 2.62–3.38 Å
Fe ×4 at 0.9620 0.4974 0.7545; neighbours 5 O at 1.99–2.34 Å
Fe ×4 at 0.9973 0.7429 0.1915; neighbours 4 O at 1.97–2.00 Å
Si ×4 at 0.7227 0.3920 0.9282; neighbours 4 O at 1.62–1.65 Å
Si ×4 at 0.7230 0.8835 0.8418; neighbours 4 O at 1.60–1.67 Å
O ×4 at 0.7194 0.9831 0.9585; neighbours 1 Si at 1.60 Å, 1 Fe at 2.03 Å, 2 Ba at 2.62–3.38 Å
O ×4 at 0.8741 0.3713 0.1819; neighbours 1 Si at 1.63 Å, 2 Fe at 2.00–2.10 Å, 1 Ba at 3.22 Å
O ×4 at 0.7243 0.7887 0.9814; neighbours 1 Si at 1.63 Å, 1 Fe at 1.97 Å, 2 Ba at 2.79–2.94 Å
O ×4 at 0.7752 0.5029 0.8913; neighbours 1 Si at 1.62 Å, 2 Fe at 2.03–2.34 Å, 1 Ba at 2.73 Å
O ×4 at 0.7427 0.3145 0.7657; neighbours 1 Si at 1.62 Å, 1 Fe at 1.98 Å, 2 Ba at 2.91–2.99 Å
O ×4 at 0.5113 0.8790 0.6063; neighbours 2 Si at 1.65 Å, 2 Ba at 2.85–3.29 Å
O ×4 at 0.9135 0.6230 0.2911; neighbours 1 Si at 1.62 Å, 2 Fe at 1.99 Å
Volume 158.6 Å³ per formula unit, formation energy -2.705 eV/atom

---

### CH2As2Cl4
Space group Cc (No. 9), 108 atoms in the conventional cell
Cell: a = 14.660 Å, b = 17.787 Å, c = 10.735 Å, β = 129.30 °
As ×4 at 0.8719 0.1298 0.1139; neighbours 1 C at 1.96 Å, 2 Cl at 2.19–2.22 Å
As ×4 at 0.5990 0.1773 0.9241; neighbours 1 C at 1.96 Å, 2 Cl at 2.19–2.21 Å
As ×4 at 0.6947 0.4623 0.0275; neighbours 1 C at 1.96 Å, 2 Cl at 2.20–2.21 Å
As ×4 at 0.4682 0.0144 0.2211; neighbours 1 C at 1.96 Å, 2 Cl at 2.20 Å
As ×4 at 0.9698 0.1531 0.7214; neighbours 1 C at 1.96 Å, 2 Cl at 2.20 Å
As ×4 at 0.7007 0.2043 0.5391; neighbours 1 C at 1.96 Å, 2 Cl at 2.20–2.22 Å
H ×4 at 0.7682 0.2528 0.9748; neighbours 1 C at 1.09 Å
H ×4 at 0.7879 0.2399 0.1556; neighbours 1 C at 1.09 Å
H ×4 at 0.2771 0.0742 0.9868; neighbours 1 C at 1.09 Å
H ×4 at 0.2950 0.0857 0.1665; neighbours 1 C at 1.09 Å
H ×4 at 0.7782 0.0924 0.4911; neighbours 1 C at 1.09 Å
H ×4 at 0.7999 0.0798 0.6735; neighbours 1 C at 1.09 Å
C ×4 at 0.7618 0.2129 0.0460; neighbours 2 H at 1.09 Å, 2 As at 1.96 Å
C ×4 at 0.3034 0.0466 0.0961; neighbours 2 H at 1.09 Å, 2 As at 1.96 Å
____________
(end of the data)
Ghamari and his research team presented the preliminary findings of the study in 47th annual international conference of Environmental Design Research Association (EDRA 47) in May. Next up, Ghamari, Dickert, Clauss and the other research assistants will work on the final report to publish in Journal of Environmental Psychology. Ghamari also has plans to meet with the Watauga Medical Center to discuss ideas for wayfinding improvement in the facility.
“Eighty percent of human interaction with their environment is through their visual conditions,” Ghamari said. “Our goal with this study is to help design a more navigable environment for patients, families and visitors.”
Interior Design at Appalachian State University
The Interior Design program at Appalachian State University is housed in the Department of Applied Design and provides an educational foundation that trains students to seek professional status through the National Council for Interior Design Qualification (NCIDQ) exam as well as state‐specific licensure.
In the program, students will participate in lecture and studio courses while learning a balance of theoretical and pragmatic approaches. Environmental responsibility in design is a focus of the program and is woven holistically throughout the curriculum.
The Department of Applied Design also includes the Industrial Design program (with concentrations in both furniture and product design) and the Applied Design and Merchandising program, and is one of seven departments housed in the College of Fine and Applied Arts. To learn more, visit design.appstate.edu.